I have had the privilege of pastoring youth and young adults over the last 20+ years. With that comes the privilege of guiding them through their personal identity formation; young people discovering they are accepted by God as sons and daughters, even when they don’t feel like it; young people discovering that they are spiritual leaders and inspiring them to start up non-profits that are changing the world; young people discovering they can’t sing like Adele (“Hello, it’s me”… and I’m going to be honest about your “singing gift” because your friends and family around you obviously are not) ; young people discovering their role as a father and celebrating with them; young people discovering their calling; etc. Also…young people discovering that they are struggling with same sex attraction and are wondering how to navigate it.
Sexual identity if one of the most formative processes in a young person’s life. How they process their emotions, identify their feelings, construct their mindsets is a critical trajectory piece to who they become and where they go in life. Because of this, we as spiritual leaders, families, friends and lovers of Jesus must pay special attention to how we relate in these situations.
In your church, you most likely have someone in your community who is struggling with same-sex attraction or has a friend or family member who is trying to figure out how to navigate this complicated issue.
How do you respond if someone you know is struggling with same sex attraction?
Remove the “you vs them” separation
Someone who is struggling with same sex attraction tends to get labeled as a separate breed of human being. The fact is, God loves your friend or family member who is gay with the exact same love that God has for you. God doesn’t love you and your straight friends more. God doesn’t love you and your gay community less. We are all a creation of God with a purpose to love the Lord our God with all our heart, soul, mind and strength. I have many wonderful and celebrated Christian young people who love Jesus … and are gay. If someone you know is gay, they aren’t disqualified from worshipping Jesus, reading the Bible or being apart of your community. They are to be loved, encouraged and affirmed. As the gay people in our communities fall in love with Jesus more and more, God gives margin for us to have a conversation in the midst of a desire for holy living.
Don’t correct but connect
With seemingly good intentions, we tend to want to correct their decision by responding with Bible verses. News flash: Most gay people know what the Bible says about homosexuality. Our reaction tends to be emotional. Some of us get mad, “How could you be like this?” Some of us get scared, “Your eternity is in jeopardy.” Some of us get stupid, “God didn’t make Adam and Steve, but Adam and Eve” (please don’t ever quote that to anyone ever again, ever). This is your chance to be open, listen and affirm your relationship with your gay friend, family member, etc. They are being vulnerable with you for a reason, don’t make them regret it. They’re trusting you so be honored that they came to you to talk about this.
Know the difference between acceptance and approval
In life I will meet people that I may not approve of what they are doing (verbal abusers, people with bad parenting habits, those with anger management issues, etc.), but they are still accepted into my community and into my life. You may not approve of your gay friends choices, but continuing to accept them as a friend, a brother, a sister, a father or mother should be the right way to approach your loved ones who have come out. We tend to reject in different ways what we don't understand. That's why contextualizing not just their "coming out" confession, but the person, their family, their present, their past, etc. will help you to understand so you can love right where you are at.
Stop comparing sins
A common Christian cliché seems to be, “Hate the sin, but love the sinner.” Some well-meaning Christians may compare the gay lifestyle to murder, adultery, etc. Unfortunately, in that context, you have just endorsed that who they love and how they live in the gay community is equal to them loving and living like Hannibal Lecter. Not cool. A “lifestyle” encompasses who you love, who you live with, who your community is, what your identity is, what your future is, etc. Harsh comments and opinions towards the gay lifestyle run far deeper than a sin that one needs to be repentant of. The need for patience and a long-loving journey together is far more necessary today. Behavior modification doesn’t seem to be the answer… the loving embrace of a Jesus-centered community is the answer.
Their confession must not change your relationship
Your acceptance of an individual after their confession of their struggles to you is paramount. Affirming statements of, “I love you; God loves you; thank you for letting me in on this part of your life,” are so important for those who are struggling. Their confession must not change your relationship with them. You are called to love unconditionally because God’s love is unconditional. If your love for them changes, then your love is conditional and you should be checking yourself because you’re already wrecking yourself (that’s called an ‘ole school slap in the face). In John 4, Jesus accepted the woman and her sexual identity issues of needing sexual intimacy from men to find love and value. While everyone else rejected her, Jesus accepted her. Not only that, but He affirmed her and called her to be a worshipper of Spirit and of truth (John 4:24).
(a data listing from elsewhere)
Polymorphs of Sr3In2N4 (calculated, machine-learned potential, ±1.4 kcal/mol)

1) C2/c, 157.4 Å³ per formula unit, relative energy 0.0 kcal/mol; a = 11.482 Å, b = 9.069 Å, c = 6.047 Å, β = 90.6 °
   Sr (0.614, 0.365, 0.049): 6 N at 2.56–3.24 Å
   Sr (0.500, 0.104, 0.750): 6 N at 2.56–2.81 Å
   In (0.297, 0.881, 0.601): 4 N at 2.16–2.27 Å, 1 In at 2.87 Å
   N (0.613, 0.329, 0.515): 2 In at 2.22–2.27 Å, 5 Sr at 2.66–3.24 Å
   N (0.345, 0.913, 0.943): 2 In at 2.16 Å, 4 Sr at 2.56–2.77 Å
2) Pnna, 162.6 Å³ per formula unit, relative energy 8.9 kcal/mol; a = 6.188 Å, b = 10.936 Å, c = 9.609 Å
   Sr (0.608, 0.155, 0.412): 6 N at 2.52–3.40 Å
   Sr (0.750, 0.500, 0.401): 6 N at 2.75–2.90 Å
   In (0.750, 0.500, 0.733): 4 N at 2.16–2.19 Å, 2 In at 2.81 Å
   In (0.646, 0.250, 0.750): 4 N at 2.18–2.28 Å, 2 In at 2.81 Å
   N (0.893, 0.351, 0.616): 2 In at 2.16–2.28 Å, 5 Sr at 2.54–3.40 Å
   N (0.483, 0.409, 0.840): 2 In at 2.18 Å, 4 Sr at 2.52–2.90 Å

Polymorphs of Sr3Ir2O7 (±8 kJ/mol)

1) Ccce, 156.7 Å³ per formula unit, energy above the lowest 0.0 kJ/mol
   Sr: 9 to 12 O at 2.41–3.12 Å
   Ir: 6 O at 1.99–2.03 Å
   O: 1 to 2 Ir at 1.99–2.03 Å, 4 to 5 Sr at 2.41–3.12 Å

2) P1, 168.9 Å³ per formula unit, energy above the lowest 208.2 kJ/mol
   Sr: 9 to 10 O at 2.44–3.10 Å
   Ir: 4 to 5 O at 1.86–2.08 Å
   O: 1 to 2 Ir at 1.86–2.08 Å, 4 Sr at 2.44–3.10 Å

3) I4/mmm, 156.9 Å³ per formula unit, energy above the lowest 38.6 kJ/mol
   Sr: 9 to 12 O at 2.41–2.79 Å
   Ir: 6 O at 1.96–2.03 Å
   O: 1 to 2 Ir at 1.96–2.03 Å, 4 to 5 Sr at 2.41–2.79 Å
(end of the data)
If this issue was easily black and white in the church, we wouldn’t be having continued conversations, debate and fallout because of it. We must choose to live in the context of Jesus’ words who came from heaven to dwell in the messiness of community and a broken world as found in the Gospel of John:
“The Word became flesh and made His dwelling among us. We have seen His glory, the glory of the one and only Son, who came from the Father, full of grace and truth. John 1:14”
When talking with others about same-sex issues we must share, love and live between: grace and truth. Truth speaks up in confrontation, in teaching, and in living out what we believe. Jesus lived out truth by setting the standard and living up to it. Truth at times is difficult, you can’t get it to change its mind, nor can you persuade it to be something other than what it is. The truth about others and our own strengths, weaknesses, successes, failures, opportunities, and limitations is the hardest. Truth can be painful when colliding with real-life but that’s why we need it.
Grace is relationship-oriented. It opens the door for forgiveness, for acceptance for love. It is what can soften the blows of the reality of truth. Grace equips us to live the way Christ lives. While you are living, realize that the wonderful grace that compels you to love others is not from you but from God…so it’s not you doing it out of your own strength but from God’s. Grace reminds us that we’re all in the same place coming from the same spot: we need help, we need love and we need forgiveness.
My goal is to see ALL of God’s creation worshipping and living out grace and truth beautifully. Even though this seems to be the most difficult topic facing the church today, God’s desire is for His people and His church to be heaven on earth…all of creation worshipping God together in unity and in perfect harmony, free of sin and distraction but healed and whole.